Morgan pov. "You need to sleep." I don't know how many times Luca has told me those very words, but it must have been enough times for it to have lost its insistence. It's more of a tiring ritual at this point because we both know I'm not going to listen. A glass of whatever Luca has been feeding me to help me stay alert appears on my desk and I finish half of it in one go. "You're not going to find him like this." The Fairie tells me, fluttering up to the ceiling to stretch his wings some. "It's better than sitting here and doing nothing." I mutter as I install yet another hidden alert in the portal bounds before setting a tracer in Sinclair's work and personal e-mails. I pull up the footage from all the camera's I can find close to utopia I can find, scanning through them just in case I catch a glace of the humanoids flying through the air with Rain. "Do you have anything yet?" I put him in charge of keeping an eye on a portal scanner algorithm I set up for the night it happened. Knowing if I could find the portal, they disappeared through I can find Rain.Content © copyrighted by nóvël$vèRSé-.cøm.
"There's nothing." He tells me and I frown and run the program again, adding foreign entities to the scan. "How are you doing on those files?" I shrug my shoulders, flipping through some more footage. "Morgan, I know you want to find him, but maybe try decoding those files? It might lead you to him sooner than you think." I nod, even though I keep staring at the video playing in front of me. I hear the Fairie sigh, but he doesn't say anything, and I know he won't. I was a mess when he found me three days ago, well, more of a mess than I am now but it's not going to get any better until I find Rain. I can't function without him.
"Morgan Cane, what the hell?" Luca asks as he appears through a portal in my office. I give him a brief glance before typing in code to counteract the code already running. "Morgan?" His voice is softer this time, like he's speaking to a child, but I don't look up at him. I have to find the answer in here somewhere. Something to get Rain back. Big warm hands come to rest on mine, stopping me from typing further and I look up and into Luca's orbs swirling with worry. "They took him." I finally admit, my body feeling like someone set it on fire with the agony I'm going through being apart from Rain. "They took Rain and they're going to kill him." The Farries eyes widen. "Who took him?" I shrug my shoulders, even though I know, and I know Luca knows.
"He told me not to make stupid moves. I don't know what the right ones are though." My eyes move over to the files that are still left untouched. Files that I've forgotten about and some I haven't.
=====
R4B4O11F2, R = Pr, Nd, Eu, Gd and Dy, space group C2/c (No. 15) (calculated, ±0.03 eV/atom)

compound    a (Å)   b (Å)  c (Å)   β (°)  energy of formation (eV/atom)
Pr4B4O11F2  13.883  4.691  13.908  90.9   -3.485
Nd4B4O11F2  13.799  4.670  13.856  91.0   -3.488
Eu4B4O11F2  13.610  4.625  13.705  91.1   -3.309
Gd4B4O11F2  13.533  4.607  13.677  91.2   -3.484
Dy4B4O11F2  13.410  4.574  13.593  91.3   -3.493

L4BClO7, L = Eu, Gd, Tb and Dy, space group P2_1/c (No. 14)

| compound | a (Å) | b (Å) | c (Å) | β (°) | L–O distance (Å) | energy of formation (eV/atom) |
| --- | --- | --- | --- | --- | --- | --- |
| Eu4BClO7 | 8.743 | 8.142 | 12.506 | 121.8 | 2.23 | -3.315 |
| Gd4BClO7 | 8.701 | 8.102 | 12.440 | 121.5 | 2.23 | -3.591 |
| Tb4BClO7 | 8.626 | 8.050 | 12.325 | 120.9 | 2.21 | -3.612 |
| Dy4BClO7 | 8.571 | 8.016 | 12.225 | 120.4 | 2.20 | -3.622 |
=====
-- end --
"Morgan, listen to me, I'm going to heal you and then we're going to talk about this properly over some nice hot food." I balk at the idea of leaving my search for Rain halfway through and River hasn't been answering my calls, so I have no idea what to do about this.
"No, no. I have to find him." I pry my hands out of the Fairies grip and my fingers go back to click-clacking over the keyboard until I'm suddenly lifted in the air and carried away from my desk, away from the only chance I have at finding Rain before they kill him. Tears stream down my face as I push against Luca. "No, you don't understand. He'll die if I don't find him. They're going to kill him." I insist, the tears running faster and are now joined by sobs wracking through my body. "You're not going to find anyone when you're in this much pain. Now, let me help you, Morgan." He insists as he places me down on my bed. I nod, even though a break is the last thing I need, I can also admit that he's right. "Okay, lie down on your back." I do as I'm told, trying hard to ignore the tears that are still running from my eyes, down the sides of my face and into my hair.
I feel a warmth spreading through me as Luca's healing comes into working but something about it seems off, like I'm not completely whole and I cry fresh tears again. Luca shushes me and I feel my eyelids start to get heavy. Before I can stop them, they close and I mutter Rain's name, hoping Luca will go looking for him...
He'd forced me to eat when I woke up and didn't care that I went back to decoding the Commanders secret files before giving up and doubling my search for Rain. Planting codes everywhere I can think so I can get closer to seeing that curly haired wolf again. I heave a sigh, crack my neck and my fingers before staring again. Just as I run another code Bing's loud voice fills the office.
"Rain's location has been detected. Rain's location has been detected." I silence the alert as I look up at Luca who's already staring at me. I pull up his location on my watch and set a portal for it, Luca rushing through after me. We end up on the outskirts of the Bio-Glaze, the forest dense around us and the government buildings the only ones this far off in the wild.
I look around until I spot a figure lying in doctor's scrubs a few feet away. Luca grabs my arm as I rush towards it, giving me a warning glare as he goes forward and removes the mask covering its face. I rush forward when his grey curls appear, not even caring that Luca disappears as fast as he reappears as I sink down on my knees next to a pale faced Rain, tears streaming down my face.
"He's cracked his spine, and it's started healing but wrong." Luca says as he pushes his foot down on Rain's chest and presses down hard. A scream tears through Rain's chest and my breath gets sucked out of my lungs at the sheer force of the panic I have because of it. "He'll be fine." The Fairie mutters, lifting Rain slightly and sliding a neck-brace on him. "We need to get him somewhere safe. Not your place." He says and I nod, opening the portal to Teranian as Luca uses his magic to lift Rian and we step through it.
I don't bother knocking as I enter the house; I know Rain spent all of his childhood in but surprisingly isn't empty. There's no one to haul us out or throw insults but the look of things there hasn't been anyone here for a while. I lead Luca into the bedroom, and he deposits Rain on the bed, causing the wolf to groan in discomfort and pain.
"Is he going to be alright?" I ask the Faire, and he shrugs his shoulders.
"I did all I can for him. Healing other supernatural beings isn't the same as healing a human being. It's up to him to decide if he wants to live or not." We lapse into silence, and I can't shake the dread that fills my body every second we wait for Rain to do something.